Friday, September 27, 2013

Buried Treasure in Beauregard - Opelika, Alabama

The plantations and family homes of Lee County’s first settlements are mostly forgotten by today’s standards of local history. Family stories and legacies die hard in the rural south and verbal traditions of storytelling are sadly dwindling away with every generation. However, one legend from Opelika’s sleepy Beauregard community is almost completely unknown. A very old story; written by Rev. Cherry during the first fifty years of recorded history in Lee County, Alabama.

Near the Watula Creek, close to the old Watoola church, in Opelika, Alabama, there is a dense forest covering many acres of land. All private property today, the land was once the burial grounds of Creek Indians who lived in the area. Most notably, Paddy Carr, a half Creek - half Irish native who lived near Fort Mitchell during his adult hood. Carr’s history is a bit of a mystery since his father allegedly returned to Ireland just after his birth in 1807, leaving his Creek mother to care for him and his siblings. He later deferred the European traditions of Christianity and took three wives of his own. The Creek tribe, his mother hailed from, was from the Watooa area (which is today Watoola). The settlement was located near the Watula creek and the burial mounds of Paddy Carr’s ancestors were buried throughout the location.
Paddy-Car Half Creek Indian and Irish interrupter 

Somewhere, within the vicinity of the settlement and the burial mounds, there was a small hill where the chieftains were buried. Within the burials were clay pots, made by the natives, filled with silver. The silver coins were given to the town’s chiefs as partial payment for land by the American government. Of course the Native American’s had no use for American currency and instead of trading it, they buried it to avoid it be stolen by rival tribes or other white settlers.

After 1836, the location was known as “Dog Scratch Hill”. Once settlers and pioneer people became aware of the rumored buried treasure, despite the Indian curses associate with burial sites, they flocked to the mounds to unearth the clay pots in search of silver coins. Paddy Carr’s Creek grandfathers were buried on the hill, and he was particularly upset to find that the “grave of his fathers” had been disturbed, and more importantly that the deposits of silver were also missing. It was noted that certain parties, living within the areas were met with a sudden stroke of good fortune and that no one reported the removal of any Native antiquities in the area. The clay remains of the pots were reported to be visible up until 1846, but no record or indication as to where they are or were located outside of that report has ever been documented.

The last written testimony to the treasure was listed by Rev. Francis Lafayette Cherry in The History of Lee County.

“ I have referred to the above only from the fact that it is believed by some that there are still large deposits of coin hidden by the Indians in that locality, which have never been reclaimed by the depositors, and consequently the “place of their sepulture in unknown to this day.” Some lucky farmer boy may run his plowpoint into one of those long hidden Indian treasure pots when these old “clay-roots” and hollow stumps have disappeared and “left no sign”. “

Rev. Cherry lived with the Creek tribes of Lee and Russell County for more than a decade and recorded their history. Verbal traditions and ancestry were spread through generations but most of America’s Native American history is lost because it wasn’t recorded. Paddy-Carr (Patrick Carr) lived well into age and was very influential as a translator and interrupter for the Creek tribes and European settlers. As for the buried silver near the Watoola creek, one could only guess today where the treasure could be found, or if it was ever there at all. Still the story stands as part of a legend in Lee County and more importantly, one that was written down and documented by historians.

Maps and demographics of Creek territories in Alabama vary but tell little of the minor settlements that were established throughout the rural south, before removal of Native Americans in 1836

Wednesday, September 25, 2013

The Forgotten in Lee County Alabama

Rural routes in Lee County Alabama
Today, I took a stroll down an old dirt road in search of an abandoned cemetery I found when I was about ten years old. The first time I saw it, it looked forgotten and neglected. The tall Alabama pines shadowed the hidden gravestones on a slight incline and the straw, which fell from high in the canopy, kept the area clear and did a great job of naturally keeping the brush down. It seemed to be a sad place. No one kept it up and I could feel a sense of dying hope as I read the names aloud from each marker that was still readable. I never spoke of it until I was about sixteen. The first time I took a friend to the old place, something trotted through the surrounding woods, scaring me back into the car and locking my friend outside by accident. (A joke we tell now that she will never let me live down).

Golden Silk Orb Weaver
When I visited today, I found again, that nature is still slowly devouring this meager resting place. I’ve documented the names, birth and death dates; just in case the cemetery is gone one day. It still feels very lonely there. A glimmer of hope hanging on by a thread; that was the symbolism I gathered from the countless Orb weavers building their homes in the trees and surrounding brush. It's not unusual to see old cemeteries being forgotten but it just seems untimely. A place so small and lonely, will perhaps be gone; erased from history all together.
Abandoned family cemetery in Lee County Alabama
This sacred spot is nearly covered in vegetation. A Confederate soldier is buried here, a mother, father and child together, and many headstones are weathered to the point the names are no longer visible. The grave markers; so brittle that the slightest touch deteriorates the stone into powder. Just as the people buried here have become ash, so is their resting place. Consumed and overgrown with the Acorn and Water Oaks, Confederate Jasmine, and creatures of the Alabama forest, it’s hard to watch something sacred decompose and disappear. Soon, this place will be only a memory.

Monday, September 16, 2013

The Ghost of Hank Williams

Hank Williams
September 17, 1923 - January 1, 1953

Hiram King Williams was born in Butler County, Alabama on September 17, 1923. His parents, Lon and Lily Williams were migrate rail road workers who traveled with the progressing railway systems in the South. They lived in box cars and rail road shacks until they moved to Georgiana in 1929. A brain injury, Lon sustained in WWI, caused Lilly to have him committed to a Veterans Hospital in Pensacola, Florida where he stayed until 1937, leaving Lilly Williams to raise her family alone.

From the time Hiram was born, his parents noted that an unusual deformity was present on his back. Today, doctors would understand this condition as Spinal Bifida. This hindered him from playing sports and from being as physically active as other children and most likely contributed to his interest in music. As he grew older, his mother and sisters encouraged him to learn bible hymns and play instruments. At a very young age, while living in Georgiana, Hiram met Rufus “Tee-Tot” Payne, a street musician and one-man-band. Rufus Payne was born to slave parents in Louisiana on the Payne Plantation. Payne later moved to New Orleans where he was influenced by the soulful culture of the city. He shared his love of blues music with Hiram and taught him how to play the guitar and sing.

Hiram was 16 when he dropped his given name for, “Hank” and was playing on the streets of Montgomery, Alabama, just as his predecessor, Tee-Tot had done in New Orleans. His mother served as his agent and entered him in several of the local talent contests, which he won so frequently, he was asked not to enter in order to give other contestants a chance to win. Hank was eventually picked up by WSFA for a radio segment called the, “The Singing Kid”. His connection to Braxton Schuffert helped him establish his band, "The Drifting Cowboys". In 1938, Hank dropped out of school permanently to be a full time performer and traveled all over the south with his band preforming in shows and honky tonks.

Hank and Audrey Williams (Lycrecia - Audrey's daughter and Hank Williams Jr)

In Banks, Alabama, while preforming at a medicine show, Hank met Audrey Shepard and the two fell in love. They were married on December 15, 1944. Hank had a serious problem with alcohol; when he drank, he drank until he induced severe depression or anger, which essentially led to the constant fighting and replacement of band members. Hank had managed to stay sober for more than a year prior to marrying Audrey, but while living in Andalusia, Alabama, Hank and Audrey had a huge argument over his drinking which escalated to him throwing her out of the house. He was arrested for drunk and disorderly conduct and spent the night at the Covington County Jail. When his friend and band member, Don Helms came to bail him out the next morning, Hank looked smugly over at Don and asked, “What’d ya want me to do, stand on my head?” Don paid the $30 bond and on the way out a jailer said, “Come back and see us Hank.” And Hank replied, “You can all go to hell.”

In 1946, Sterling Records released a six-song record that caught the attention of MGM. By 1947, Hank’s career went from mainstream radio to one of America’s most prominent and famous country music singers. He signed with MGM and became part of the cast of The Louisiana Hay Ride. Hank was one hell of a performer, it was rumored that while singing, women would fall faint and actually pass out. He also made a name for himself due to some of his drunken behavior. 

Hank continued to perform all over the south and abroad but his drinking and womanizing would finally catch up with him in the summer of 1952. He was denied a position at the Grand Old Opry due to drunkenness and his wife Audrey divorced him. He had also developed some dependency to morphine during that time, after a hunting accident aggravated his fragile back condition. 

Hank Williams and his second wife, Billie Jean Jones Williams
In October 1952, Hank married Billie Jean Jones, the 19-year-old daughter of a Bossier City Police Chief in New Orleans, Louisiana. The event drew some 10,000 specters who attended the wedding as a paid event. That December, Hank and Billie Jean attended the 8th annual party for the American Federation of Musicians in Montgomery, Alabama at the Elite Café, where he gave his last performance. That evening, Hank and Billie Jean had an argument and she left him. The following month, on New Year’s Day, Hank was on his way to a show in West Virginia. The Driver, Charles Carr, stopped for gas just near Oak Hill Virginia and when he turned to the backseat to check on Hank, he was dead.
According to documented history, Hank visited a doctor that week for his back and was given a morphine injection to get him through the long car ride. Coupled with heavy drinking, this caused Hank’s death. On January 4th, 1953 the largest funeral in Alabama history took place at the Montgomery Auditorium for Hank Williams. He was laid to rest at the Oakwood Cemetery Annex where he spends his eternity with his beloved Audrey.
Hank Williams funeral January 4, 1953
Hank Williams Jr.
Shelton Hank Williams III
His grave has long been a source of legend in Alabama as a location frequented by his ghost. Music by Alan Jackson, David Allen Coe, and even Hank’s son and grandson; Hank Williams Jr. and Shelton Hank Williams III, have all written songs about this legendary spirit. His ghost has been spotted as far away as Nashville, Tennessee, where he allegedly haunts the Ryman Theater (the former location of the Grand Old Opry), his boyhood home in Georgiana and even the Old Covington County Jail in Andalusia.

The lost highways between Nashville and Montgomery are littered with the stories of Hank’s ghost. Still carrying the charismatic and charming demeanor of the man he was in life, it’s no wonder he is still so beloved and cherished today. No amount of legacy would be complete without the spiritual aspect of a man so prominent and influential to music and history. The spirit of Hank Williams lives on, in song and inspiration, somewhere between raising hell and amazing grace.
You can read more about the ghost of Hank Williams in, Haunted Montgomery Alabama by Faith Serafin

== Task ==
Give each line below that contains "C6H11NO4S".

== Data ==
# Enthalpies of isomers, calculated (isolated molecules, 298.15 K)

## C5H8ClNO2 (±0.018 eV)

isomer: ΔH relative to the lowest isomer listed (eV)
O=N[C@@H](CCCl)[C@@H]1CO1: 3.543
COC(C#N)(CCl)OC: 1.327
NC(=O)[C@@H](O)/C=C/CCl: 0.000
N#C[C@@](O)(CO)CCCl: 0.434
C/N=C(\Cl)COC(C)=O: 0.103

## C15H24N2O2 (±0.04 eV)

O[C@@H](Cc1cnco1)N[C@@H]1CC[C@H]2CCCC[C@@H]2C1: 0.000
CN(C)c1ncccc1[C@@H](O)[C@@H]1CCCC[C@H]1CO: 0.441
O=C(C[C@@H]1CN[C@@H]2C[C@H]12)[C@H]1OCC[C@@H]2CNCC[C@H]21: 1.861
Cc1ccc(N(CC=O)CN(C)CCCO)c(C)c1: 1.238
CN(C)c1ccccc1O[C@@H]1CCCCN1CCO: 1.020
C(=N/C1CCCCC1)/[C@@H]1OC[C@@H]2[C@@H]3NCC[C@@H]3O[C@@H]21: 1.256

## C6H11NO4S (±0.02 eV)

CC(=O)OC/N=C/CS(C)(=O)=O: 0.000
COC(=O)C/C=N/CS(C)(=O)=O: 0.299
COC(=O)C/N=C/CS(C)(=O)=O: 0.274
CC/C=N/OC(=O)CS(C)(=O)=O: 1.307

## C15H11NO2 (±0.012 eV)

N#Cc1ccc(/C=C/[C@@H](C=O)c2ccco2)cc1: 0.000
N#Cc1ccc(/C=C\[C@@H](C=O)c2ccco2)cc1: 0.042

## C10H15F2N3O (±0.011 eV)

CC(C)(C)[C@@H](O[C@@H]1Cc2n[nH]nc21)C(F)F: 0.000
CC(C)(C)[C@@H](O[C@H]1Cc2n[nH]nc21)C(F)F: 0.055

## C12H13N5O4S2 (±0.014 eV)

O=C(N[C@@H]1Nc2scnc2O1)N[C@@]1(CCO)Cc2conc2S1: 0.007
O=C(N[C@@H]1Nc2scnc2O1)N[C@]1(CCO)Cc2conc2S1: 0.000

== Answer ==
## C6H11NO4S (±0.02 eV)